# Data
Crystal structure (calculated, ±0.7 kcal/mol per atom)

CuLa3SiSe7
Space group P6_3 (No. 173), 24 atoms in the conventional cell
Cell: a = 10.684 Å, c = 6.042 Å
La ×6 at 0.8733 0.6435 0.2348; neighbours 8 Se at 2.98–3.24 Å
Cu ×2 at 0.0000 0.0000 0.2118; neighbours 3 Se at 2.38 Å
Si ×2 at 0.3333 0.6667 0.3212; neighbours 4 Se at 2.24–2.28 Å
Se ×6 at 0.7460 0.8356 0.2232; neighbours 1 Cu at 2.38 Å, 4 La at 2.98–3.24 Å
Se ×6 at 0.5853 0.4769 0.9649; neighbours 1 Si at 2.28 Å, 3 La at 3.03–3.19 Å
Se ×2 at 0.6667 0.3333 0.4507; neighbours 1 Si at 2.24 Å, 3 La at 3.20 Å
Volume 298.6 Å³ per formula unit, formation energy -469 kcal/mol
Same arrangement of atoms: CuSm3SnSe7, CuDy3SiS7, CuEr3SiS7, CuCe3GeSe7


Crystal structures (±0.05 eV per atom)

Tl3AsSe4
Space group Pnma (No. 62), 32 atoms in the conventional cell
Cell: a = 9.090 Å, b = 10.989 Å, c = 9.333 Å
Tl ×4 at 0.8948 0.2500 0.3846
Tl ×8 at 0.5661 0.4504 0.6920
As ×4 at 0.7853 0.2500 0.9729
Se ×4 at 0.8123 0.2500 0.7240
Se ×4 at 0.5201 0.2500 0.4276
Se ×8 at 0.6530 0.4224 0.0355
Volume 233.1 Å³ per formula unit, formation energy -2.16 eV per formula unit

Bi8Te7
Space group P-3m1 (No. 164), 45 atoms in the conventional cell
Cell: a = 4.427 Å, c = 89.546 Å
Bi ×2 at 0.3333 0.6667 0.3531
Bi ×2 at 0.0000 0.0000 0.0682
Bi ×2 at 0.3333 0.6667 0.8226
Bi ×2 at 0.3333 0.6667 0.0221
Bi ×2 at 0.0000 0.0000 0.3996
Bi ×2 at 0.0000 0.0000 0.3345
Bi ×2 at 0.3333 0.6667 0.7564
Bi ×2 at 0.0000 0.0000 0.1330
Bi ×2 at 0.3333 0.6667 0.0869
Bi ×2 at 0.3333 0.6667 0.2880
Bi ×2 at 0.3333 0.6667 0.4907
Bi ×2 at 0.3333 0.6667 0.5559
Te ×2 at 0.3333 0.6667 0.4219
Te ×2 at 0.3333 0.6667 0.1550
Te ×2 at 0.0000 0.0000 0.1964
Te ×2 at 0.3333 0.6667 0.2246
Te ×2 at 0.3333 0.6667 0.6927
Te ×2 at 0.3333 0.6667 0.9587
Te ×2 at 0.3333 0.6667 0.8862
Te ×2 at 0.0000 0.0000 0.4633
Te ×2 at 0.0000 0.0000 0.2660
Te ×1 at 0.0000 0.0000 0.0000
Te ×2 at 0.3333 0.6667 0.6196
Volume 506.6 Å³ per formula unit, formation energy -2.24 eV per formula unit

CoH13C2P2NO9
Space group P2_1/c (No. 14), 112 atoms in the conventional cell
Cell: a = 8.672 Å, b = 7.245 Å, c = 15.559 Å, β = 90.41 °
Co ×4 at 0.5178 0.7420 0.3731
P ×4 at 0.3048 0.8876 0.5335
P ×4 at 0.2905 0.4257 0.2861
H ×4 at 0.3658 0.2177 0.4405
H ×4 at 0.3188 0.0753 0.3603
H ×4 at 0.1840 0.8559 0.6544
H ×4 at 0.6572 0.4782 0.4717
H ×4 at 0.7838 0.5901 0.4228
H ×4 at 0.4089 0.9258 0.2434
H ×4 at 0.2804 0.7852 0.2750
H ×4 at 0.1329 0.2354 0.1700
H ×4 at 0.9686 0.1529 0.1696
H ×4 at 0.1220 0.1309 0.5108
H ×4 at 0.1057 0.9587 0.4296
H ×4 at 0.0786 0.2461 0.3404
H ×4 at 0.1449 0.4020 0.4199
C ×4 at 0.1861 0.0409 0.4679
C ×4 at 0.1807 0.3087 0.3691
N ×4 at 0.2751 0.1592 0.4082
O ×4 at 0.1815 0.8016 0.5954
O ×4 at 0.4217 0.9969 0.5829
O ×4 at 0.3662 0.7327 0.4785
O ×4 at 0.1869 0.5828 0.2554
O ×4 at 0.4418 0.4903 0.3265
O ×4 at 0.3153 0.2753 0.2195
O ×4 at 0.6828 0.6010 0.4494
O ×4 at 0.3528 0.8816 0.2941
O ×4 at 0.0483 0.1998 0.1317
Volume 244.4 Å³ per formula unit, formation energy -31.90 eV per formula unit

NaLi2Mo2P3O14
Space group C2/c (No. 15), 176 atoms in the conventional cell
Cell: a = 15.609 Å, b = 8.101 Å, c = 17.688 Å, β = 107.98 °
Na ×4 at 0.7500 0.7500 0.5000
Na ×4 at 0.0000 0.8985 0.7500
Li ×8 at 0.6063 0.3240 0.6465
Li ×8 at 0.8792 0.3978 0.2437
Mo ×8 at 0.0722 0.7715 0.0596
Mo ×8 at 0.8310 0.2628 0.6600
P ×8 at 0.7461 0.8973 0.6929
P ×8 at 0.0390 0.5522 0.8886
P ×8 at 0.8606 0.8847 0.9878
O ×8 at 0.7981 0.2952 0.8832
O ×8 at 0.9739 0.5852 0.3953

# Task
Which lines before this have "CuCe3GeSe7" in them? List them unchanged.

# Answer
Same arrangement of atoms: CuSm3SnSe7, CuDy3SiS7, CuEr3SiS7, CuCe3GeSe7